Input.
**Electron affinities of radicals, calculated (isolated molecules, 298.15 K, ±0.5 kcal/mol)**

{"radical": "[CH2]C(=O)Oc1cccnc1Br", "anion": "[CH2-]C(=O)Oc1cccnc1Br", "electron_affinity_kcal_per_mol": 58.4}

-----

Bond lengths and angles (calculated, isolated molecules, atoms numbered as in the SMILES, hydrogens last)

CC(C)[C@H]1CCCC[C@@]2(C)CCN[C@H]12:

bond,length (Å)
C1-C2,1.525
C2-C3,1.526
C2-C4,1.544
C4-C5,1.536
C5-C6,1.530
C6-C7,1.539
C7-C8,1.531
C8-C9,1.526
C9-C10,1.528
C9-C11,1.535
C11-C12,1.543
C12-N13,1.478
N13-C14,1.467
C14-C4,1.522
C14-C9,1.547

angle,value (degrees)
C1-C2-C3,110.5
C1-C2-C4,113.0
C3-C2-C4,111.8
C2-C4-C5,112.5
C2-C4-C14,111.5
C5-C4-C14,110.7
C4-C5-C6,114.8
C5-C6-C7,117.1
C6-C7-C8,117.6
C7-C8-C9,116.8
C8-C9-C10,111.8
C8-C9-C11,111.4
C8-C9-C14,112.5
C10-C9-C11,108.5

CC(C)[C@H]1CCCC[C@@H]2CC[C@](F)(C(=O)c3cc(NN)sn3)C[C@H]21:

bond,length (Å)
C1-C2,1.528
C2-C3,1.528
C2-C4,1.540
C4-C5,1.539
C5-C6,1.530
C6-C7,1.529
C7-C8,1.530
C8-C9,1.531
C9-C10,1.526
C10-C11,1.528
C11-C12,1.518
C12-F13,1.399
C12-C14,1.535
C14=O15,1.213
C14-C16,1.496
C16:C17,1.415
C17:C18,1.373
C18-N19,1.375
N19-N20,1.408
C18:S21,1.724
S21:N22,1.643
C12-C23,1.524
C23-C24,1.532
C24-C4,1.540
C24-C9,1.537
N22:C16,1.324

angle,value (degrees)
C1-C2-C3,107.8
C1-C2-C4,111.0
C3-C2-C4,111.8
C2-C4-C5,113.5
C2-C4-C24,113.9
C5-C4-C24,111.9
C4-C5-C6,111.8
C5-C6-C7,115.8
C6-C7-C8,116.5
C7-C8-C9,112.3
C8-C9-C10,112.9
C8-C9-C24,114.5
C10-C9-C24,108.6
C9-C10-C11,111.4

CC(C)[C@H]1CCCCC[C@H]1NC(=O)c1ccccc1:

bond,length (Å)
C1-C2,1.527
C2-C3,1.527
C2-C4,1.539
C4-C5,1.538
C5-C6,1.529
C6-C7,1.527
C7-C8,1.530
C8-C9,1.530
C9-C10,1.536
C10-N11,1.456
N11-C12,1.358
C12=O13,1.222
C12-C14,1.498
C14:C15,1.394
C15:C16,1.388
C16:C17,1.392
C17:C18,1.390
C18:C19,1.391
C10-C4,1.534
C19:C14,1.395

angle,value (degrees)
C1-C2-C3,108.5
C1-C2-C4,110.7
C3-C2-C4,112.3
C2-C4-C5,113.0
C2-C4-C10,112.7
C5-C4-C10,111.8
C4-C5-C6,112.5
C5-C6-C7,115.2
C6-C7-C8,116.5
C7-C8-C9,113.0
C8-C9-C10,116.2
C9-C10-N11,109.3
C9-C10-C4,114.4
N11-C10-C4,110.8

CC(C)[C@H]1CCCCC[C@@H]1NC(=O)c1ccccc1:

bond,length (Å)
C1-C2,1.524
C2-C3,1.526
C2-C4,1.543
C4-C5,1.533
C5-C6,1.530
C6-C7,1.524
C7-C8,1.526
C8-C9,1.528
C9-C10,1.529
C10-N11,1.458
N11-C12,1.356
C12=O13,1.222
C12-C14,1.498
C14:C15,1.394
C15:C16,1.388
C16:C17,1.392
C17:C18,1.390
C18:C19,1.391
C10-C4,1.536
C19:C14,1.394

angle,value (degrees)
C1-C2-C3,110.3
C1-C2-C4,111.6
C3-C2-C4,112.7
C2-C4-C5,112.9
C2-C4-C10,109.7
C5-C4-C10,114.1
C4-C5-C6,113.8
C5-C6-C7,115.9
C6-C7-C8,115.4
C7-C8-C9,112.8
C8-C9-C10,115.4
C9-C10-N11,110.2
C9-C10-C4,116.5
N11-C10-C4,107.9

CC(C)[C@H]1CCCCC[C@H]2C[C@](N)(C(F)(F)F)C[C@@]21CN:

bond,length (Å)
C1-C2,1.527
C2-C3,1.531
C2-C4,1.553
C4-C5,1.539
C5-C6,1.545
C6-C7,1.530
C7-C8,1.525
C8-C9,1.528
C9-C10,1.541
C10-C11,1.531
C11-C12,1.537
C12-N13,1.458
C12-C14,1.519
C14-F15,1.345
C14-F16,1.331
C14-F17,1.345
C12-C18,1.552
C18-C19,1.548
C19-C20,1.532
C20-N21,1.469
C19-C4,1.552
C19-C10,1.554

angle,value (degrees)
C1-C2-C3,108.8
C1-C2-C4,109.8
C3-C2-C4,115.6
C2-C4-C5,111.5
C2-C4-C19,113.1
C5-C4-C19,116.0
C4-C5-C6,117.1
C5-C6-C7,115.9
C6-C7-C8,116.5
C7-C8-C9,115.0
C8-C9-C10,114.1
C9-C10-C11,112.3
C9-C10-C19,118.1
C11-C10-C19,106.1

CC(C)[C@H]1CCCCC[C@H]2C[C@@](N)(C(F)(F)F)C[C@]21CN:

bond,length (Å)
C1-C2,1.526
C2-C3,1.528
C2-C4,1.549
C4-C5,1.539
C5-C6,1.528
C6-C7,1.528
C7-C8,1.533
C8-C9,1.540
C9-C10,1.537
C10-C11,1.530
C11-C12,1.535
C12-N13,1.454
C12-C14,1.520
C14-F15,1.332
C14-F16,1.346
C14-F17,1.343
C12-C18,1.536
C18-C19,1.554

To do.
Keep only the lines before this with "O15".

Result.
C14=O15,1.213

Thinner, 3rd Generation Paper Now Available for Print Editions is pleased to announce the availability of our 3rd generation paper for the New Testament with Psalms available exclusively from our online store. This new paper is significant because it reduces the overall thickness of the 2nd generation printed volumes by 25%, reduces the overall thickness of our 1st generation printed volumes by 50%, all while incorporating enhanced durability for everyday use. Learn more on our New Testament with Psalms page.

The 2nd generation paper will remain available from our worldwide retail partners.

Mailing List is Now Available

In response to community requests, we are pleased to announce the availability of the email list. This list is intended for regular progress announcements as each book of the RASV is Refreshed. Find the sign up form at bottom of any page. We don’t need anything other than an email address. If you have any questions, please do not hesitate to ask.

Evaluating Interest in a New Edition of the RASV

In response to community feedback, we are considering a temporary edition of RASV while the Old and New Testament books of the ASV are being Refreshed. The limited scope of the availability is intended to provide a full printed Bible and is achieved by including all the Refreshed books that comprise the RASV, with the remainder of the books being supplied, unaltered, by the ASV 1901. If this edition would be of interest to you, please let us know via the RASV/ASV Hybrid Edition feedback form.

The RASV New Testament is now available from eBook retailers worldwide

The RASV New Testament with Psalms is now available from eBook retailers around the world, including Amazon Kindle, Apple Books, Barnes & Noble Nook, Kobo, 24Symbols, Bibliotech Education, Bookmate, BookShout, Booktopia,, Hummingbird DM, ITSI Education UK, Libreka, Libri, LIX, RedShelf, SpoonRead, VitalSource, Walmart eBooks, Wook, and many others.

Learn more about our eBook editions.

RASV Trademark Approved

The United States Patent and Trademark Office (USPTO) is the federal agency for granting U.S. patents and registering trademarks. The USPTO advises each president of the United States, the secretary of commerce, and U.S. government agencies on intellectual property (IP) policy, protection, and enforcement, and promotes the stronger and more effective IP protection around the world.

We are pleased to announce the USPTO has formally approved the “Refreshed American Standard Version (RASV)” trademark.